Configuring your DataMarts

You must configure the settings for each DataMart in each network in which you participate. For each DataMart perform the following steps:

  1. Open the DataMart Client, click the Settings button, select your network in the list and click Edit. 

  2. In the Network Settings window, select your DataMart from the list of DataMarts and click Edit. 

Pasted in at this point: numbers from a calculation
<<<
# Crystal structures (computed, ±0.03 eV/atom)

Na9Mn21O40
Space group P1 (No. 1), 70 atoms in the conventional cell
Cell: a = 6.114 Å, b = 6.135 Å, c = 20.979 Å, α = 97.30 °, β = 97.02 °, γ = 95.46 °
Na: neighbours 4 O at 2.12–2.15 Å
Mn: neighbours 4 to 6 O at 1.86–2.27 Å
O: neighbours 3 to 4 Mn at 1.86–2.27 Å, 0 to 1 Na at 2.12–2.15 Å
Volume 769.8 Å³ per formula unit, formation energy −1.972 eV/atom

---

Mo2WTe2Se2S2
Space group P3m1 (No. 156), 9 atoms in the conventional cell
Cell: a = 3.309 Å, c = 28.304 Å
Te ×1 at 0.6667 0.3333 0.5078
Te ×1 at 0.6667 0.3333 0.6412
Mo ×1 at 0.3333 0.6667 0.1237
Mo ×1 at 0.6667 0.3333 0.3427
W ×1 at 0.3333 0.6667 0.5746
Se ×1 at 0.6667 0.3333 0.0654
Se ×1 at 0.6667 0.3333 0.1822
S ×1 at 0.3333 0.6667 0.3961
S ×1 at 0.3333 0.6667 0.2892
Volume 268.4 Å³ per formula unit, formation energy −0.533 eV/atom

---

Li7CoMn4O12
Space group Cm (No. 8), 48 atoms in the conventional cell
Cell: a = 5.178 Å, b = 2.798 Å, c = 29.158 Å, β = 93.25 °
Li ×2 at 0.1516 0.5000 0.9138
Li ×2 at 0.0053 0.0000 0.7469
Li ×2 at 0.3530 0.0000 0.5803
Li ×2 at 0.1706 0.5000 0.4229
Li ×2 at 0.0353 0.0000 0.2504
Li ×2 at 0.2879 0.0000 0.0856
Li ×2 at 0.1618 0.5000 0.1680
Mn ×2 at 0.4782 0.5000 0.9960
Mn ×2 at 0.3383 0.0000 0.3404
Mn ×2 at 0.3286 0.0000 0.8298
Mn ×2 at 0.1820 0.5000 0.6637
Co ×2 at 0.0096 0.0000 0.5022
O ×2 at 0.3319 0.0000 0.9568
O ×2 at 0.1864 0.5000 0.7910
O ×2 at 0.0392 0.0000 0.6251
O ×2 at 0.3282 0.0000 0.4683
O ×2 at 0.1833 0.5000 0.3043
O ×2 at 0.4783 0.5000 0.1230
O ×2 at 0.4723 0.5000 0.8683
O ×2 at 0.3244 0.0000 0.7025
O ×2 at 0.1908 0.5000 0.5362
O ×2 at 0.4855 0.5000 0.3794
O ×2 at 0.3445 0.0000 0.2132
O ×2 at 0.1324 0.5000 0.0322
Volume 210.9 Å³ per formula unit, formation energy −1.933 eV/atom

---

Li4Co3V3Sb2O16
Space group P1 (No. 1), 28 atoms in the conventional cell
Cell: a = 5.847 Å, b = 5.865 Å, c = 9.574 Å, α = 89.21 °, β = 89.99 °, γ = 60.35 °
Li ×1 at 0.3228 0.3379 0.9048
Li ×1 at 0.0048 0.9930 0.9933
Li ×1 at 0.9969 0.9961 0.4849
Li ×1 at 0.6639 0.6780 0.3968
V ×1 at 0.1770 0.6485 0.2233
V ×1 at 0.3457 0.8099 0.7111
V ×1 at 0.8233 0.8288 0.7219
Co ×1 at 0.1713 0.1734 0.2110
Co ×1 at 0.6557 0.1740 0.2106
Co ×1 at 0.8302 0.3434 0.7068
Sb ×1 at 0.3438 0.3189 0.4866
Sb ×1 at 0.6704 0.6642 0.9957
O ×1 at 0.1846 0.1458 0.6021
O ×1 at 0.4817 0.0375 0.3502
O ×1 at 0.3094 0.3786 0.1031
O ×1 at 0.0153 0.9719 0.2986
O ×1 at 0.0018 0.9778 0.8007
O ×1 at 0.6729 0.1615 0.5957
O ×1 at 0.0346 0.4945 0.3560
O ×1 at 0.4728 0.4974 0.3533
O ×1 at 0.8353 0.3239 0.0833
O ×1 at 0.1759 0.6555 0.6035
O ×1 at 0.4952 0.5430 0.8379
O ×1 at 0.9547 0.5300 0.8456
O ×1 at 0.6637 0.7009 0.6038
O ×1 at 0.3376 0.8261 0.0908
O ×1 at 0.5210 0.9625 0.8424
O ×1 at 0.8373 0.8271 0.0940
Volume 285.3 Å³ per formula unit, formation energy −2.030 eV/atom

* * *

# Crystal structures (±0.05 eV per atom)

### LiFe2Rh3O8
Space group R3m (No. 160), 42 atoms in the conventional cell
Cell: a = 6.003 Å, c = 14.280 Å
Li ×3 at 0.0000 0.0000 0.7531; neighbours 4 O at 1.97–1.99 Å
Fe ×3 at 0.0000 0.0000 0.3779; neighbours 6 O at 1.99–2.07 Å
Fe ×3 at 0.0000 0.0000 0.9961; neighbours 4 O at 1.90–1.93 Å
Rh ×9 at 0.8354 0.6707 0.5409; neighbours 6 O at 2.00–2.08 Å
O ×3 at 0.0000 0.0000 0.6137; neighbours 1 Li at 1.99 Å, 3 Rh at 2.00 Å
O ×9 at 0.1530 0.3061 0.4611; neighbours 1 Li at 1.97 Å, 1 Fe at 1.99 Å, 2 Rh at 2.01 Å
O ×3 at 0.0000 0.0000 0.1312; neighbours 1 Fe at 1.93 Å, 3 Rh at 2.07 Å
>>>

  3. Configure the request model processors you need to respond to queries. The list of below represents the various request model processors that are used to process queries issued to your DataMart. The sections below describe how to configure individual request model processor properties. The screenshot to the right shows an example of a DataMart that supports the Summary Table Request Model Processor.

=====
## Relaxed crystal structure (calculated, machine-learned potential, ±0.03 eV per atom)

### CdLaMn2O6
Space group P1 (No. 1), 10 atoms in the conventional cell
Cell: a = 5.353 Å, b = 5.359 Å, c = 5.374 Å, α = 60.19 °, β = 60.26 °, γ = 60.37 °
La ×1; neighbours 12 O at 2.38–3.01 Å
Mn ×1; neighbours 6 O at 1.92–1.95 Å
Mn ×1; neighbours 6 O at 1.92–1.95 Å
Cd ×1; neighbours 4 O at 2.25–2.61 Å
O ×1; neighbours 2 Mn at 1.95 Å, 1 Cd at 2.27 Å, 2 La at 2.68–2.74 Å
O ×1; neighbours 2 Mn at 1.95 Å, 1 Cd at 2.25 Å, 2 La at 2.72–2.74 Å
O ×1; neighbours 2 Mn at 1.95 Å, 1 Cd at 2.27 Å, 2 La at 2.68–2.75 Å
O ×1; neighbours 2 Mn at 1.92 Å, 2 La at 2.38–3.01 Å
O ×1; neighbours 2 Mn at 1.92 Å, 2 La at 2.40–2.99 Å, 1 Cd at 2.61 Å
O ×1; neighbours 2 Mn at 1.92 Å, 2 La at 2.40–2.98 Å
Volume 109.7 Å³ per formula unit, formation energy −23.27 eV per formula unit
=====

File Distribution and Modular Program Distribution Model Processor Settings

If you already configured a Summary Table model processor: 

  1. No settings to configure. The Summary Table model processor also accepts modular program and file distribution queries. Hooray!

If you DO NOT use Summary Tables and therefore HAVE NOT configured the Summary Table Model processor, follow these steps:

  1. Select the Summary Table Model processor and click edit
    1. In the question engine infrastructure, the Summary Table Model processor is used to accept all summary table query types as well as file distribution and modular program query types.
  2. Do not fill out any metadata - you do not need to directly connect any data source
  3. Click OK. 
  4. Close out of all DMC windows

The piece is interrupted here by calculated results:
'''
NdR2Fe10 in Immm (No. 71): R = Cr, Mo and W (computed, ±5 kJ/mol per atom)

| compound | a (Å) | b (Å) | c (Å) | volume per formula unit (Å³) | shortest distance from R (Å) | formation energy from the elements (kJ/mol) |
| --- | --- | --- | --- | --- | --- | --- |
| NdCr2Fe10 | 4.714 | 8.475 | 8.506 | 169.9 | 2.22 | 105 |
| NdMo2Fe10 | 4.776 | 8.600 | 8.629 | 177.2 | 2.42 | 65 |
| NdW2Fe10 | 4.752 | 8.599 | 8.684 | 177.4 | 2.49 | 88 |

* * *

NdQ4Al8 in I4/mmm (No. 139): Q = Cr, Mn, Fe and Cu

compound  a (Å)  c (Å)  volume per formula unit (Å³)  shortest distance from Q (Å)  formation energy (kJ/mol)
NdCr4Al8  8.996  5.077  205.4                         2.54                          -272
NdMn4Al8  8.892  5.202  205.7                         2.58                          -426
NdFe4Al8  8.770  5.030  193.5                         2.52                          -477
NdCu4Al8  8.805  5.141  199.3                         2.56                          -416

* * *

NdG3S6 in P2_1/m (No. 11): G = Ho, Er, Tm and Lu (±0.03 eV/atom)

compound,a (Å),b (Å),c (Å),β (°),volume per formula unit (Å³),formation energy (eV/atom)
NdHo3S6,10.928,3.952,11.235,108.5,230.1,-2.413
NdEr3S6,10.903,3.940,11.205,108.5,228.2,-2.422
NdTm3S6,10.880,3.926,11.173,108.6,226.2,-2.400
NdLu3S6,10.845,3.892,11.101,108.9,221.6,-2.389

* * *

NdFe4T12 in Im-3 (No. 204): T = P, As and Sb (±5 kJ/mol per atom)

NdFe4P12: a 7.775 Å; volume per formula unit 235.0 Å³; T–Fe distance 2.24 Å; formation energy from the elements -1004 kJ/mol. NdFe4As12: a 8.265 Å; volume per formula unit 282.3 Å³; T–Fe distance 2.35 Å; formation energy from the elements -690 kJ/mol. NdFe4Sb12: a 9.075 Å; volume per formula unit 373.7 Å³; T–Fe distance 2.53 Å; formation energy from the elements -401 kJ/mol.

* * *

NdNi2X2 in I4/mmm (No. 139): X = P, As and Sb (±0.05 eV/atom)

compound  a (Å)  c (Å)   X–Ni distance (Å)  energy of formation (eV/atom)
NdNi2P2   3.929  9.409   2.29               -1.089
NdNi2As2  4.061  9.878   2.35               -0.935
NdNi2Sb2  4.308  10.574  2.48               -0.725

* * *

NdNi2L2 in I4/mmm (No. 139): L = Si, Ge and Sn

- NdNi2Si2: a 4.016 Å, c 9.608 Å, L–Ni distance 2.32 Å, formation energy from the elements -0.829 eV/atom
- NdNi2Ge2: a 4.088 Å, c 9.854 Å, L–Ni distance 2.36 Å, formation energy from the elements -0.781 eV/atom
- NdNi2Sn2: a 4.353 Å, c 10.443 Å, L–Ni distance 2.49 Å, formation energy from the elements -0.601 eV/atom

-----

Relaxed crystal structures (calculated, ±0.03 eV/atom)

CaTiO3
Space group Pnma (No. 62), 20 atoms in the conventional cell
Cell: a = 5.430 Å, b = 7.601 Å, c = 5.349 Å
Ca ×4 at 0.5402 0.2500 0.5081
Ti ×4 at 0.5000 0.0000 0.0000
O ×4 at 0.4818 0.2500 0.0747
O ×8 at 0.7896 0.4609 0.7902
Volume 55.2 Å³ per formula unit, formation energy −3.454 eV/atom

CaTi4O9
Space group P4/n (No. 85), 28 atoms in the conventional cell, origin choice 2
Cell: a = 8.439 Å, c = 4.778 Å
Ca ×2 at 0.2500 0.2500 0.1693
Ti ×8 at 0.3429 0.5382 0.6408
O ×2 at 0.2500 0.7500 0.5000
O ×8 at 0.0031 0.6757 0.0183
O ×8 at 0.3548 0.0436 0.4886
Volume 170.2 Å³ per formula unit, formation energy −3.249 eV/atom
Same arrangement of atoms: CaV4O9, MgCr4O9, MgTi4O9, CaCr4O9

CaTi2O4
Space group Pmmn (No. 59), 28 atoms in the conventional cell, origin choice 2
Cell: a = 5.887 Å, b = 11.205 Å, c = 5.102 Å
Ca ×2 at 0.7500 0.2500 0.8366
Ca ×2 at 0.7500 0.7500 0.5420
Ti ×4 at 0.2500 0.9881 0.5275
Ti ×4 at 0.0000 0.0000 0.0000
O ×4 at 0.2500 0.8922 0.8462
'''

 You must follow the above steps before you can receive modular program queries even if you do not have a summary table database.

PCORnet CDM  Model Processor Settings

Please consult your local Database Administrator when entering these settings. All connection settings must be entered exactly as they exist in your database instance, including capitalization.

  • Data Provider: This is the Relational Database Management System (RDBMS) platform you are attempting to connect to. It is responsible for informing the system which SQL flavor to translate queries to.
  • Server: This is the location of the server that your RDBMS resides on. It may be “localhost”, an IP address, or other depending on your local IT setup.
  • Port: This is the port that your RDBMS uses to connect to a querying interface like the DataMart Client.
  • User ID: The RDBMS user account that has the ability to run queries against your specified database.
  • Password: The password associated with the above account.
  • Database: The name of your PCORnet CDM RDBMS database.
  • Connection Timeout: The amount of time (in seconds) the DataMart Client will attempt to connect to the database before ending the process.
  • Command Timeout: The amount of time (in seconds) the DataMart Client will allow a query to execute against the database before ending the process.
  • Low Threshold: Specifies the limit for zeroing query results. If a patient count for any row is lower than the number entered here, the DataMart Administrator will have the option to set those counts to 0 before uploading the results.
  • PCORnet Schema: Specifies the appropriate schema in your database to direct queries to.

Additional Model Processor Help: